+++
Crystal structures (computed, from a machine-learned potential, ±0.03 eV per atom)

Na6YNb3Si6O24
Space group P1 (No. 1), 40 atoms in the conventional cell
Cell: a = 8.959 Å, b = 8.966 Å, c = 9.005 Å, α = 60.14 °, β = 60.24 °, γ = 60.73 °
Na ×1 at 0.4936 0.9993 0.5152
Na ×1 at 0.9973 0.4958 0.0071
Na ×1 at 0.5766 0.7953 0.2422
Na ×1 at 0.3760 0.2463 0.7559
Na ×1 at 0.1333 0.2342 0.3804
Na ×1 at 0.8951 0.7552 0.5951
Y ×1 at 0.1357 0.0644 0.1461
Nb ×1 at 0.6434 0.5580 0.6530
Nb ×1 at 0.8592 0.9348 0.8539
Nb ×1 at 0.3591 0.4383 0.3431
Si ×1 at 0.9593 0.7318 0.2524
Si ×1 at 0.0372 0.2689 0.7360
Si ×1 at 0.5454 0.7615 0.9421
Si ×1 at 0.2507 0.7501 0.5464
Si ×1 at 0.4708 0.2475 0.0469
Si ×1 at 0.7417 0.2411 0.4718
O ×1 at 0.4164 0.7129 0.6004
O ×1 at 0.7269 0.7520 0.9538
O ×1 at 0.5663 0.2665 0.4395
O ×1 at 0.2868 0.2668 0.0418
O ×1 at 0.1334 0.5469 0.2900
O ×1 at 0.9795 0.8853 0.2745
O ×1 at 0.8880 0.4553 0.6624
O ×1 at 0.9794 0.1025 0.7663
O ×1 at 0.6013 0.7399 0.7507
O ×1 at 0.0642 0.7641 0.7189
O ×1 at 0.4396 0.2460 0.2416
O ×1 at 0.9170 0.2600 0.2970
O ×1 at 0.4811 0.5913 0.1275
O ×1 at 0.2499 0.9295 0.3710
O ×1 at 0.5423 0.4169 0.8907
O ×1 at 0.7768 0.0504 0.6415
O ×1 at 0.3855 0.9455 0.9541
O ×1 at 0.2847 0.5799 0.4940
O ×1 at 0.6370 0.0643 0.0064
O ×1 at 0.6726 0.3962 0.5568
O ×1 at 0.7613 0.7111 0.3984
O ×1 at 0.9517 0.7733 0.0571
O ×1 at 0.2318 0.2570 0.5717
O ×1 at 0.0520 0.2640 0.9063
Volume 515.8 Å³ per formula unit, formation energy -117.13 eV per formula unit

---

Na14Y3Nb5Si12O48
Space group P1 (No. 1), 246 atoms in the conventional cell
Cell: a = 9.072 Å, b = 15.745 Å, c = 21.907 Å, α = 90.46 °, β = 90.04 °, γ = 90.02 °
Na: neighbours 6 to 8 O at 2.22–3.05 Å
Y: neighbours 6 O at 2.12–2.32 Å
Nb: neighbours 6 O at 1.91–2.08 Å
Si: neighbours 4 O at 1.57–1.73 Å
O: neighbours 1 Si at 1.57–1.73 Å, 0 to 1 Nb at 1.91–2.08 Å, 1 to 3 Na at 2.22–3.05 Å, 0 to 1 Y at 2.12–2.32 Å
Volume 1043.0 Å³ per formula unit, formation energy -239.96 eV per formula unit

---

Na9ZnNb5Si9O36
Space group P1 (No. 1), 120 atoms in the conventional cell
Cell: a = 8.900 Å, b = 12.721 Å, c = 15.442 Å, α = 65.72 °, β = 73.50 °, γ = 89.81 °
Na: neighbours 6 to 9 O at 2.24–3.05 Å
Nb: neighbours 6 O at 1.86–2.09 Å
Zn: neighbours 6 O at 1.99–2.26 Å
Si: neighbours 4 O at 1.57–1.67 Å
O: neighbours 1 Si at 1.57–1.67 Å, 0 to 1 Nb at 1.86–2.09 Å, 0 to 3 Na at 2.24–3.05 Å, 0 to 1 Zn at 1.99–2.26 Å
Volume 757.5 Å³ per formula unit, formation energy -168.47 eV per formula unit

---

Na7ZnNb3Si6O24
Space group P3 (No. 143), 123 atoms in the conventional cell
Cell: a = 8.982 Å, c = 21.789 Å
Na ×3 at 0.6306 0.0183 0.2397
Na ×3 at 0.6228 0.6078 0.7425
Na ×3 at 0.3281 0.3451 0.5981
Na ×3 at 0.3265 0.9822 0.0996
Na ×3 at 0.9610 0.2771 0.4102
Na ×1 at 0.0000 0.0000 0.4956
Na ×1 at 0.0000 0.0000 0.0012
Na ×1 at 0.6667 0.3333 0.8292
Na ×1 at 0.6667 0.3333 0.3223
Na ×1 at 0.3333 0.6667 0.1644
Na ×1 at 0.3333 0.6667 0.6665
Nb ×1 at 0.0000 0.0000 0.8602
Nb ×1 at 0.0000 0.0000 0.6457
Nb ×1 at 0.0000 0.0000 0.1489
Nb ×1 at 0.6667 0.3333 0.9752
Nb ×1 at 0.6667 0.3333 0.4767
Nb ×1 at 0.3333 0.6667 0.0168
Nb ×1 at 0.3333 0.6667 0.5189
Nb ×1 at 0.3333 0.6667 0.3092
Nb ×1 at 0.3333 0.6667 0.8127
Zn ×1 at 0.0000 0.0000 0.3529
Zn ×1 at 0.6667 0.3333 0.6850
Zn ×1 at 0.6667 0.3333 0.1824
Si ×3 at 0.2902 0.9986 0.2555
Si ×3 at 0.2862 0.2918 0.7523
Si ×3 at 0.9621 0.3334 0.5838
Si ×3 at 0.9607 0.6267 0.0827
Si ×3 at 0.6272 0.6616 0.9149
Si ×3 at 0.6203 0.9619 0.4165
+++

Keep only the lines above with "energy".

Volume 515.8 Å³ per formula unit, formation energy -117.13 eV per formula unit
Volume 1043.0 Å³ per formula unit, formation energy -239.96 eV per formula unit
Volume 757.5 Å³ per formula unit, formation energy -168.47 eV per formula unit